Thursday, June 29, 2006
Techno prisoners
Dom was telling me about showing his children where they'd be going on holiday using Google Earth and how exciting they found it. I suppose one day soon it will be live video that they will be showing, we'll be able to log on and witness each other doing what we do in which ever country we happen to be but probably quite small. I was thinking I could let off a firework or cause a distrubance, perhaps a medium sized road traffic accident would be visible.
A few weeks ago my American friend Neil was visiting his grandma in Dunoon and he rang me. He told me that he was beneath the Dunoon High Street web cam and that if I logged on he'd wave to me, unfortunatley it was out of service on this occasion. If I checked out if there was one in Leeds or Harrogate then I took my laptop to one of the Brighton ones (there is apartently free wifi on the beach although I've never used it) and someone I know in Leeds or Harrogate could get on line from somewhere in view of the web cam there and then one of us rang the other, then we could have a free video conference (except for the cost of the phone call ofcourse).
Next comes numbers from a calculation. The page continues afterwards.
____________
**Effects of one substituent, computed (gas phase, 298.15 K, machine-learned potential, ±2 kJ/mol)**

**Bond dissociation enthalpy**

substituent: molecule | product | bond dissociation enthalpy (kJ/mol)
- 4-pyridyl: CC(C)(C)NC(=O)Nc1ccncc1 | CC(C)(C)NC(=O)[N]c1ccncc1 + [H] | 398.6
- H: CC(C)(C)NC(N)=O | CC(C)(C)NC([NH])=O + [H] | 446.9
- chloro: CC(C)(C)NC(=O)NCl | CC(C)(C)NC(=O)[N]Cl + [H] | 388.1
- isopropyl: CC(C)NC(=O)NC(C)(C)C | CC(C)[N]C(=O)NC(C)(C)C + [H] | 422.5
- hydroxymethyl: CC(C)(C)NC(=O)NCO | CC(C)(C)NC(=O)[N]CO + [H] | 433.5
- methylsulfinyl: CS(=O)NC(=O)NC(C)(C)C | CS(=O)[N]C(=O)NC(C)(C)C + [H] | 395.0

substituent: molecule | product | bond dissociation enthalpy (kJ/mol)
- acetoxy: C#CCCCCOC(C)=O | C#CC[CH2] + [CH2]COC(C)=O | 383.0
- H: C#CCCCC | C#CC[CH2] + [CH2]C | 375.0
- benzyl: C#CCCCCCc1ccccc1 | C#CC[CH2] + [CH2]CCc1ccccc1 | 377.8
- mercapto: C#CCCCCS | C#CC[CH2] + [CH2]CS | 374.1
- methoxy: C#CCCCCOC | C#CC[CH2] + [CH2]COC | 381.6
- acetyl: C#CCCCCC(C)=O | C#CC[CH2] + [CH2]CC(C)=O | 378.6
- acetamido: C#CCCCCNC(C)=O | C#CC[CH2] + [CH2]CNC(C)=O | 381.3
- methylthio: C#CCCCCSC | C#CC[CH2] + [CH2]CSC | 374.6

**Deprotonation enthalpy**

substituent: molecule | product | deprotonation enthalpy (kJ/mol)
- benzyl: [N-]=[N+]=NCC(O)CCc1ccccc1 | [N-]=[N+]=NCC([O-])CCc1ccccc1 | 1511.8
- acetamido: CC(=O)NCC(O)CN=[N+]=[N-] | CC(=O)NCC([O-])CN=[N+]=[N-] | 1473.0
- nitro: [N-]=[N+]=NCC(O)C[N+](=O)[O-] | [N-]=[N+]=NCC([O-])C[N+](=O)[O-] | 1461.5
- carbamoyl: [N-]=[N+]=NCC(O)CC(N)=O | [N-]=[N+]=NCC([O-])CC(N)=O | 1453.0
- H: CC(O)CN=[N+]=[N-] | CC([O-])CN=[N+]=[N-] | 1531.6
- hydroxymethyl: [N-]=[N+]=NCC(O)CCO | [N-]=[N+]=NCC([O-])CCO | 1472.9
- methyl: CCC(O)CN=[N+]=[N-] | CCC([O-])CN=[N+]=[N-] | 1523.5
- ethynyl: C#CCC(O)CN=[N+]=[N-] | C#CCC([O-])CN=[N+]=[N-] | 1512.9

-----

**Acidities, calculated (isolated molecules, 298.15 K, ±0.5 kcal/mol)**

O=[N+]([O-])C1CCN(C(F)(F)F)C1:

ion formed: atom | deprotonation enthalpy (kcal/mol)
O=[N+]([O-])[C-]1CCN(C(F)(F)F)C1: C | 345.0

COc1c(C)ncc2c1C(N)C2:

COc1c(C)ncc2c1C([NH-])C2: N | 377.3

C#CCN(C)C(=O)CC(C)C:

[C-]#CCN(C)C(=O)CC(C)C: C | 368.7
C#CCN(C)C(=O)[CH-]C(C)C: C | 369.7

C=C(C)CS(C)(=O)=O:

C=C(C)[CH-]S(C)(=O)=O: C | 356.9
C=C(C)CS([CH2-])(=O)=O: C | 365.3
____________
Back to the page.
On a tengential subject I went to an introduction to NLP course the other day and they were discussing techniques for dealing with tricky situations which included making images in your mind smaller. I was reminded of a fairly unpleasant time in my life where I had to attend a weekly meeting and explain why sales figures weren't better. Often the other people in the meeting were in Glasgow and I was video conferencing from my PC in my office in London. I discovered that an effective way of dealing with the stress was to reduce the size of the window; sometimes I had to be careful not to laugh. Eventually I got sacked and the problem disappeared completely. I am not particularly a big NLP fan, I went because there was a free space and it was being run by a friend of a friend and I thought that I might get to like it better as a result of going; but I didn't. I am working on a different method which I will announce to the world in due course.
'''
Computed geometry and vibrations (gas phase, Å, at the energy minimum)

O/N=C(\CC(F)F)[C@H]1CO1, C5H7F2NO2:

Frequencies (harmonic, cm-1): 49, 54, 71, 126, 193, 210, 317, 339, 369, 451, 462, 509, 565, 579, 710, 811, 865, 904, 921, 959, 1042, 1061, 1101, 1114, 1148, 1157, 1173, 1216, 1270, 1288, 1328, 1393, 1406, 1430, 1469, 1482, 1535, 1707, 3082, 3128, 3129, 3143, 3147, 3230, 3844
Zero-point energy: 3.440 eV
Entropy at 298.15 K (vibrations below 60 cm^-1 counted as 60): 417.4 J/(mol K)
Rotational constants (GHz): 1.936, 0.862, 0.687

17
O/N=C(\CC(F)F)[C@H]1CO1 C5H7F2NO2
N 1.0247 0.8979 0.7401
H -1.9941 0.4598 0.0776
O 2.1815 0.1298 0.9370
H 0.8203 -2.0919 1.3423
H 1.4104 -1.1951 -0.9174
O -1.2124 1.4941 -1.5982
H -0.2250 2.9716 -0.4251
C 0.1767 0.2758 0.0143
H 2.7257 0.7137 1.4699
C -1.1032 0.9726 -0.2680
C 0.1530 -2.1598 0.4869
H -0.3020 -1.2682 -1.3793
C 0.3892 -1.0962 -0.5559
F 0.2924 -3.3877 -0.0722
C -1.1454 2.4100 -0.4966
H -2.0629 2.9478 -0.3006
F -1.1289 -2.0741 0.9451

O/N=C(/CC1CC1)C(F)F, C6H9F2NO:

Frequencies (harmonic, cm-1): 45, 51, 64, 116, 203, 263, 276, 296, 364, 398, 432, 482, 569, 629, 676, 780, 815, 837, 874, 908, 955, 993, 1009, 1052, 1078, 1103, 1136, 1140, 1151, 1203, 1228, 1260, 1301, 1336, 1381, 1403, 1416, 1431, 1474, 1481, 1521, 1711, 3054, 3108, 3143, 3148, 3150, 3178, 3230, 3243, 3848
Zero-point energy: 4.088 eV
Entropy at 298.15 K (vibrations below 60 cm^-1 counted as 60): 421.1 J/(mol K)
Rotational constants (GHz): 1.804, 0.939, 0.777

19
O/N=C(/CC1CC1)C(F)F C6H9F2NO
H 0.7557 -1.3066 0.9052
C -0.9679 -0.2864 -1.9423
C 1.0159 0.7301 0.2950
C 0.4180 1.3334 1.5301
H -3.2768 -2.1275 0.0276
H 1.4686 -1.1156 -0.6994
N -1.5105 -1.5496 0.0719
H 2.2773 0.2284 2.0465
H 0.0911 2.3605 1.4889
H 2.5671 1.8960 1.3773
C -0.6439 -0.8975 -0.6031
H -0.1869 0.6859 2.1484
C 1.8963 1.0555 1.4655
O -2.7536 -1.5956 -0.5754
F 0.1722 -0.1835 -2.6752
H -1.6937 -0.8598 -2.5095
H 1.0991 1.3786 -0.5657
F -1.4481 0.9727 -1.7738
C 0.7201 -0.7191 -0.0121

O/N=C(/CC1CCC1)[C@H]1CO1, C8H13NO2:

Frequencies (harmonic, cm-1): 48, 59, 63, 96, 155, 227, 231, 286, 310, 344, 402, 424, 479, 596, 624, 692, 761, 776, 800, 867, 890, 912, 921, 938, 958, 973, 988, 1005, 1066, 1097, 1121, 1138, 1159, 1176, 1201, 1216, 1257, 1264, 1268, 1273, 1276, 1298, 1303, 1337, 1385, 1404, 1419, 1474, 1484, 1491, 1518, 1528, 1706, 3041, 3052, 3056, 3068, 3074, 3100, 3112, 3114, 3116, 3133, 3183, 3211, 3849
Zero-point energy: 5.567 eV
Entropy at 298.15 K (vibrations below 60 cm^-1 counted as 60): 439.7 J/(mol K)
Rotational constants (GHz): 1.709, 0.711, 0.567

24
O/N=C(/CC1CCC1)[C@H]1CO1 C8H13NO2
C 0.5073 1.1075 -1.6086
O 0.4708 -2.2871 1.0309
H -2.1212 0.9274 -1.9220
C -0.1991 0.8900 -2.9649
H -1.8255 -0.6668 -2.6470
C 0.8949 -1.1257 1.7507
C 0.1432 -2.1962 2.4141
C -0.8991 0.1376 0.3909
N 0.5596 1.2764 1.8759
H -1.5902 -0.6777 0.6176
H 0.3432 0.1750 -3.5815
H 1.5878 0.9894 -1.5640
H 0.6695 -2.8848 3.0613
H 0.1256 -0.9843 -1.1345
C -0.3732 -0.0208 -1.0264
H -1.4378 1.0814 0.4798
C -1.3525 0.2047 -2.1997
H 1.9593 -1.0645 1.9285
H 1.7984 2.0479 3.0318
H -0.9086 -2.0450 2.6238
H -0.4357 1.7671 -3.5620
O 1.6324 1.1371 2.7815
H 0.2371 2.0675 -1.1669
C 0.2140 0.1443 1.3909

O/N=C(\CC1CCC1)[C@H]1CO1, C8H13NO2:
'''
The page goes on here.
Posted by ab at 12:53 pm 1 comments
Labels: Trips
Tuesday, June 27, 2006
Au revoir de France
Day 10Panoramique
Very nice techno breakfast. Went for a swim and got chatting to an Antwerper. Tray jolie.
Later on enjoyed the Japan - Brazil game in a bar where many people were speaking English. They were from different countries and so English was the most readily available common language; are they allowed to do that?
Day 11
Tried out the water beds on the roof, much lovlier than I had anticipated.
Went shopping, ended up in the Virgin Megastore cafe trying to keep my eye off the heavy petting teenagers. Heading back to the hotel we noticed a bus at a stop round the corner advertising its destination as the airport. So we collected our bags and boarded the next one; total journey cost 2.60 euros (rather than the 40 euro taxi ride), most satisfactory. (You may be relieved to know that we did actually have to go to the airport).Tart irritating wife.
Posted by ab at 5:31 pm 1 comments
Labels: Trips